SAVORY Explores: The Sound of Vinyl

Jim Juliano Headshot
Sep 18 2023

Part 4: Listening on Vinyl, it’s Not a Good Versus Evil Situation

“Vinyl or CDs, it doesn’t matter—you should use whatever you’re comfortable with. . . 

If you’re standing there stroking your chin going  

‘this would sound better if it was on vinyl,’ yes it might do, 

but at the end of the day, people just want to go to a party.” 

John Digweed 

So, what about that debate? The one about the actual sonic quality of the two formats. Are people, many of whom probably would benefit from hearing aids at large family dinners, actually capable of distinguishing true sonic differences between digital formats and vinyl LPs?  Or is this just another aspect of nostalgia?

Rick Sebak, a public television producer at WQED in Pittsburgh, speaking in Sofia Caloiero’s short film Why Do People Still Play Records, admits, “It’s funny. I think some people are drawn to vinyl because they think the sound is better. I don’t think my ears are that attuned to the quality of the music that I can say ‘oh this sounds so much better than a CD.’ I mostly want the experience of owning the physical object.”  

My pal Marty, who spends a lot of time and money at Streetlight Records in San Jose, feels there is a recognizable difference. “I think there is something to be said for hearing music in the medium it was originally intended for. Like seeing a movie in the theatre for the first time after only having seen it on video in your living room. It’s just altogether a much richer experience.” 

Another teenager I spoke with named Max has firmly pitched his tent in Marty’s camp. “I think that vinyl is the purest format for listening to music. When I grow up and live in my own house, I will want to have music playing constantly, and the best way to do that is with vinyl.” But Keith Brown is not so sure. “As far as the argument of better or worse sound, I think most of it depends on your system. If I had a five-thousand-dollar system set up specifically for vinyl that’d be great! But if I just have a two-hundred-dollar junker thing, CDs are fine.” Maybe it’s even true that at the lower end of the price spectrum, CDs and CD players do offer a better listening experience than LPs.   

If you are really interested in sound quality, you don’t want to waste money on a cheaply made portable with a tone arm that weighs a pound and a half, speakers pilfered from 1950s era transistor radios, and a fat needle that will soon grind down the majestic peaks and valleys of an LP’s sound wave into a sonic desert from which there is no return. Conversely, you don’t need to spend thousands of dollars either. Many new, high-quality turntables costing just a bit more than the cheapest models come with built-in pre-amps and Bluetooth technology that does away with the need for a separate stereo amplifier and miles of speaker cables strewn about your living room. Even companies as prestigious as Klipsch now offer elegant single Bluetooth speakers for turntables that not only sound great but add aesthetic cred to your vinyl setup. 

But back to the issue of sound quality. Is there really a definitive answer to the question of which sounds better? In the end, I don’t think so. While it is true that CDs can capture a much wider dynamic range than vinyl while also producing less distortion with literally zero surface noise, it’s not necessarily true that a person will find that ultrasharp reproduction more pleasing than an LP. And current day CD players are also much better at reproducing the warmth and fullness touted by vinyl devotees. And there are those people for whom, despite their reverence for vinyl, this argument is moot. Tech writer, filmmaker, and host of the YouTube channel Andrew Robinson Online, he says, “I really don’t care. I’m not one of these people that think vinyl sounds better. . . I don’t think it’s any better or worse than digital, it’s just different. But to say it’s superior I think is a mistake.” Regardless of the medium chosen, we should all recognize that music itself is the most important part of this equation. 

Listening to music causes our brains to release dopamine and serotonin, two chemicals that are linked to feelings of love and well-being. You might think that listening to Dark Side of The Moon is better when you are stoned. You might think it sounds just fine on CD or you might prefer the $300 multidisc fiftieth anniversary vinyl remaster complete with the original posters and stickers. But in reality, in either case, your own brain is probably beating you to the punch, releasing that splendid flood of chemicals even before the screaming at the end of “Speak To Me” bleeds into the first shimmering chord of “Breathe.”

Read part five, Vinyl through Generations.

# Request
How many lines further on contain "chloromethyl"?

# Material
'''
**Computed effects of one substituent (isolated molecules, 298.15 K, from a machine-learned potential, ±0.5 kcal/mol)**

Bond dissociation enthalpy:

substituent: molecule; product; bond dissociation enthalpy (kcal/mol)
carbamoyl: CCC(O)C(N)=O; C[CH]C(O)C(N)=O + [H]; 99.3
vinyl: C=CC(O)CC; C=CC(O)[CH]C + [H]; 99.7
cyanomethyl: CCC(O)CC#N; C[CH]C(O)CC#N + [H]; 99.8
chloromethyl: CCC(O)CCl; C[CH]C(O)CCl + [H]; 99.9
4-aminophenyl: CCC(O)c1ccc(N)cc1; C[CH]C(O)c1ccc(N)cc1 + [H]; 100.0
hydroxymethyl: CCC(O)CO; C[CH]C(O)CO + [H]; 100.0
aminomethyl: CCC(O)CN; C[CH]C(O)CN + [H]; 100.1
methoxycarbonyl: CCC(O)C(=O)OC; C[CH]C(O)C(=O)OC + [H]; 100.1
ethynyl: C#CC(O)CC; C#CC(O)[CH]C + [H]; 100.1
fluoromethyl: CCC(O)CF; C[CH]C(O)CF + [H]; 100.1
cyano: CCC(O)C#N; C[CH]C(O)C#N + [H]; 100.6
acetoxy: CCC(O)OC(C)=O; C[CH]C(O)OC(C)=O + [H]; 101.1

dimethylamino: CN(C)c1cccc2cc(N)[nH]c12; CN(C)c1c[c]cc2cc(N)[nH]c12 + [H]; 112.4
isopropyl: CC(C)c1cccc2cc(N)[nH]c12; CC(C)c1c[c]cc2cc(N)[nH]c12 + [H]; 112.6
amino: Nc1cc2cccc(N)c2[nH]1; Nc1cc2c[c]cc(N)c2[nH]1 + [H]; 112.7
methyl: Cc1cccc2cc(N)[nH]c12; Cc1c[c]cc2cc(N)[nH]c12 + [H]; 112.8
phenyl: Nc1cc2cccc(-c3ccccc3)c2[nH]1; Nc1cc2c[c]cc(-c3ccccc3)c2[nH]1 + [H]; 112.8
mercapto: Nc1cc2cccc(S)c2[nH]1; Nc1cc2c[c]cc(S)c2[nH]1 + [H]; 112.9
vinyl: C=Cc1cccc2cc(N)[nH]c12; C=Cc1c[c]cc2cc(N)[nH]c12 + [H]; 112.9
carbamoyl: NC(=O)c1cccc2cc(N)[nH]c12; NC(=O)c1c[c]cc2cc(N)[nH]c12 + [H]; 113.0
acetyl: CC(=O)c1cccc2cc(N)[nH]c12; CC(=O)c1c[c]cc2cc(N)[nH]c12 + [H]; 113.1
fluoro: Nc1cc2cccc(F)c2[nH]1; Nc1cc2c[c]cc(F)c2[nH]1 + [H]; 113.1
carboxy: Nc1cc2cccc(C(=O)O)c2[nH]1; Nc1cc2c[c]cc(C(=O)O)c2[nH]1 + [H]; 113.2
methylsulfonyl: CS(=O)(=O)c1cccc2cc(N)[nH]c12; CS(=O)(=O)c1c[c]cc2cc(N)[nH]c12 + [H]; 113.4

Deprotonation enthalpy:

substituent: molecule; product; deprotonation enthalpy (kcal/mol)
cyano: N#CCNC(=O)c1cccc(Cl)c1; N#CC[N-]C(=O)c1cccc(Cl)c1; 333.0
acetamido: CC(=O)NCNC(=O)c1cccc(Cl)c1; CC(=O)NC[N-]C(=O)c1cccc(Cl)c1; 340.3
formyl: O=CCNC(=O)c1cccc(Cl)c1; O=CC[N-]C(=O)c1cccc(Cl)c1; 340.9
methoxy: COCNC(=O)c1cccc(Cl)c1; COC[N-]C(=O)c1cccc(Cl)c1; 344.9
amino: NCNC(=O)c1cccc(Cl)c1; NC[N-]C(=O)c1cccc(Cl)c1; 345.5
dimethylamino: CN(C)CNC(=O)c1cccc(Cl)c1; CN(C)C[N-]C(=O)c1cccc(Cl)c1; 346.2
aminomethyl: NCCNC(=O)c1cccc(Cl)c1; NCC[N-]C(=O)c1cccc(Cl)c1; 346.2
benzyl: O=C(NCCc1ccccc1)c1cccc(Cl)c1; O=C([N-]CCc1ccccc1)c1cccc(Cl)c1; 346.3
tert-butyl: CC(C)(C)CNC(=O)c1cccc(Cl)c1; CC(C)(C)C[N-]C(=O)c1cccc(Cl)c1; 346.6
ethyl: CCCNC(=O)c1cccc(Cl)c1; CCC[N-]C(=O)c1cccc(Cl)c1; 347.9
methyl: CCNC(=O)c1cccc(Cl)c1; CC[N-]C(=O)c1cccc(Cl)c1; 348.8
H: CNC(=O)c1cccc(Cl)c1; C[N-]C(=O)c1cccc(Cl)c1; 349.1

-----

Conformers, calculated (gas phase, atoms numbered as in the SMILES, hydrogens last, ±0.1 kcal/mol)

NCc1cccc(/C=C\C2CC2)c1:

conformer: shape | ΔE (kcal/mol)
1: H14-N1-C2-C3 -57°; N1-C2-C3-C4 91°; C6-C7-C8-C9 145°; C8-C9-C10-C11 130° | 0.00
2: H14-N1-C2-C3 -57°; N1-C2-C3-C4 93°; C6-C7-C8-C9 -144°; C8-C9-C10-C11 160° | 0.03
3: H14-N1-C2-C3 -56°; N1-C2-C3-C4 -85°; C6-C7-C8-C9 39°; C8-C9-C10-C11 158° | 0.05
4: H14-N1-C2-C3 179°; N1-C2-C3-C4 138°; C6-C7-C8-C9 38°; C8-C9-C10-C11 157° | 0.17
5: H14-N1-C2-C3 179°; N1-C2-C3-C4 131°; C6-C7-C8-C9 -151°; C8-C9-C10-C11 49° | 1.20

CN(C)c1cccc(B(O)O)c1N(C)C[P@@](C)C1CCCC1:

1: C1-N2-C4-C5 32°; C7-C8-B9-O10 21°; C8-B9-O10-H32 5°; C8-B9-O11-H33 -7°; C8-C12-N13-C14 82° | 0.00
2: C1-N2-C4-C5 114°; C7-C8-B9-O10 -55°; C8-B9-O10-H32 -6°; C8-B9-O11-H33 -176°; C8-C12-N13-C14 108° | 3.12
'''

# Reply
1